Yes, now! Not in October . . . Let's look at why we celebrate Samhain in May, here in the Southern Hemisphere.
Next comes numbers from a calculation. The page continues afterwards.
## Geometry (computed, isolated molecules, Å, at the energy minimum)

### N#Cc1ccc([C@@H]2C=C[C@H](C=O)C=C2)cc1, C14H11NO

Rotational constants (GHz): 1.172, 0.295, 0.260

27
N#Cc1ccc([C@@H]2C=C[C@H](C=O)C=C2)cc1
O 2.699 -1.378 1.541
H -2.337 1.600 -1.455
H 0.872 -0.984 -0.285
H 1.481 2.240 -0.515
C -0.334 1.361 0.385
H -1.809 0.621 1.857
C -1.755 -2.288 -3.816
H 2.065 -1.417 3.447
C -1.772 0.687 -1.588
C 1.130 1.693 0.351
C 0.111 0.410 2.657
C -0.699 0.411 -0.744
C 1.996 1.319 1.290
H 2.002 1.025 3.409
N -2.050 -3.029 -4.656
H -2.956 0.020 -3.256
C -0.314 -1.656 -1.934
C -2.125 -0.196 -2.601
C 2.180 -0.862 2.498
H 3.045 1.558 1.179
H -0.259 -0.025 3.578
C 1.602 0.545 2.507
C 0.028 -0.768 -0.927
C -0.747 0.769 1.703
C -1.395 -1.371 -2.774
H 0.249 -2.566 -2.078
H -0.908 2.279 0.225

### N#Cc1ccc([C@@H]2C=C[C@@H](C=O)C=C2)cc1, C14H11NO

Rotational constants (GHz): 2.111, 0.210, 0.205

27
N#Cc1ccc([C@@H]2C=C[C@@H](C=O)C=C2)cc1
C -0.683 3.432 -0.273
H -0.282 -0.701 -2.260
C -1.246 0.830 0.537
C -0.076 1.093 -0.176
H 0.056 -3.614 0.685
H 1.864 0.044 1.476
H -0.473 4.444 -0.584
N -3.495 5.074 1.019
H 1.711 0.393 -1.064
H 1.741 -2.293 2.014
H 2.700 -3.361 -0.857
C 0.763 -2.975 0.152
O 1.921 -5.077 -0.141
C 1.343 -1.940 1.070
C 0.197 -1.069 -1.361
H 1.099 2.613 -1.131
C 1.889 -3.886 -0.319
C -2.131 1.849 0.848
C 1.420 -0.644 0.767
C -1.848 3.157 0.442
C 0.194 2.399 -0.577
H -3.036 1.646 1.401
C 0.879 -0.042 -0.500
C 0.119 -2.365 -1.058
H -1.460 -0.184 0.849
C -2.759 4.218 0.761
H -0.408 -3.039 -1.721

### CC(=O)Nc1cccc(C(=O)NCCl)c1, C10H11ClN2O2

Rotational constants (GHz): 0.718, 0.297, 0.218

26
CC(=O)Nc1cccc(C(=O)NCCl)c1
N 1.025 -1.721 1.307
C 1.077 0.304 -2.369
H -2.461 3.652 -1.980
C 0.109 0.628 -1.423
O -1.052 2.025 -2.953
H 1.074 0.820 -3.317
N -1.549 2.288 -0.762
C 0.543 -2.469 3.555
O -0.526 -0.588 2.539
H -0.150 -3.304 3.455
C 1.989 -1.326 -0.850
C 1.012 -1.009 0.095
C 0.287 -1.486 2.438
H 1.692 -2.470 1.360
H -2.716 3.903 -0.221
H -0.693 0.174 0.543
H -1.439 1.929 0.168
C -2.617 3.178 -1.020
H 2.726 -2.086 -0.624
H 0.347 -1.973 4.499
H 1.559 -2.859 3.547
C 0.064 -0.029 -0.194
Cl -4.215 2.339 -1.123
C -0.879 1.687 -1.798
C 2.017 -0.674 -2.074
H 2.777 -0.932 -2.797

### CN(C)[C@@H]1CC[C@H](Oc2ccccc2)CC1, C14H21NO

Rotational constants (GHz): 1.282, 0.251, 0.237

37
CN(C)[C@@H]1CC[C@H](Oc2ccccc2)CC1
H -0.380 -0.529 -2.516
H 2.912 -0.111 -0.213
H 3.700 -1.878 2.001
H 4.603 -0.610 1.146
C -4.562 0.722 -0.172
C 0.841 -1.597 -1.115
H -0.073 1.720 -1.428
H 4.421 -0.538 2.900
H -3.903 2.108 -3.184
H 0.946 0.430 2.842
C -2.546 0.873 -2.086
H 0.308 0.995 0.894
H 1.546 -1.219 3.096
C -2.348 0.131 -0.924
C -4.769 1.466 -1.332
C 0.615 0.899 -1.225
C -3.759 1.534 -2.279
H 2.029 -2.327 0.525
C -0.074 -0.438 -1.471
H -3.187 -0.522 0.927
H 1.678 -1.592 -1.818
C 3.917 -0.800 1.970
H -5.703 1.985 -1.490
N 2.733 0.025 1.822
H 1.684 1.942 0.340
C 2.094 -0.155 0.516
H -1.778 0.949 -2.840
H 0.299 -2.533 -1.258
C 1.152 1.001 0.200
H 0.523 -1.553 1.005
C 1.846 -0.171 2.954
O -1.225 -0.580 -0.633
C -3.362 0.061 0.034
H 2.356 0.155 3.860
H -5.338 0.658 0.578
C 1.365 -1.487 0.313
H 1.439 0.987 -1.940

### CN(C)[C@@H]1CC[C@@H](Oc2ccccc2)CC1, C14H21NO

Rotational constants (GHz): 1.715, 0.206, 0.193

37
CN(C)[C@@H]1CC[C@@H](Oc2ccccc2)CC1
H 0.001 1.146 1.619
H 2.439 4.331 1.942
H 0.669 0.244 -2.206
H -2.825 -3.712 2.260
H -3.029 -5.825 0.988
C 0.676 -0.509 0.399
C -0.013 1.931 -1.039
H 0.519 -1.261 1.173
H 1.720 0.802 1.723
H -1.414 -0.225 -0.058

Samhain/Halloween Blessings, Beautiful People in the Southern Hemisphere!
Wait, what?? Don't we celebrate Halloween at the end of October?? 🤔
Yeah . . . Nah.
I mean, yes, many people do celebrate Samhain (pronounced sah-win) at the end of October, but that's just because it's when people in America and Europe celebrate it. And our social media feeds get overwhelmed with their imagery and posts about it, at that time.
"But what's wrong with that? Isn't Halloween a set date on the calendar?? Isn't that when we're supposed to celebrate it???" I hear you ask.
Actually, no . . .
Samhain is not a specific date on the calendar. It's not like a birthday that is celebrated on the same day every year, no matter where you happen to be travelling on the planet.
Instead, Samhain celebrates an astronomical or seasonal event. And, therefore, the date we celebrate it changes depending on which hemisphere we're in. 'Cause, as we all know, when it's Winter here in Australia, it's Summer in Barcelona, or Dublin, or New York. Right??

Samhain is a Seasonal Celebration
Samhain is one of the eight Sabbats or High Holy Days celebrated on the Pagan Wheel of the Year. Significantly, for many witches, Samhain marks the very beginning of the Great Wheel. It officially marks the New Year. So . . .
-- numbers from a calculation --
~~~
## Enthalpies of homolysis, computed (isolated molecules, 298.15 K, ±0.03 eV)

### C#Cc1cc(C=O)cc(-c2ccccc2)c1

bond,radicals formed,enthalpy of homolysis (eV)
C-C,[C]#C + O=Cc1c[c]cc(-c2ccccc2)c1,6.050
C-C,C#Cc1c[c]cc(-c2ccccc2)c1 + [CH]=O (formyl radical),4.289
C-C,C#Cc1c[c]cc(C=O)c1 + [c]1ccccc1 (phenyl radical),5.137
C-H,[C]#Cc1cc(C=O)cc(-c2ccccc2)c1 + [H] (hydrogen atom),5.703
C-H,C#Cc1[c]c(C=O)cc(-c2ccccc2)c1 + [H] (hydrogen atom),4.987
C-H,C#Cc1cc([C]=O)cc(-c2ccccc2)c1 + [H] (hydrogen atom),3.955
C-H,C#Cc1cc(C=O)[c]c(-c2ccccc2)c1 + [H] (hydrogen atom),4.988
C-H,C#Cc1cc(C=O)cc(-c2[c]cccc2)c1 + [H] (hydrogen atom),4.892
C-H,C#Cc1cc(C=O)cc(-c2c[c]ccc2)c1 + [H] (hydrogen atom),4.890
C-H,C#Cc1cc(C=O)cc(-c2cc[c]cc2)c1 + [H] (hydrogen atom),4.903
C-H,C#Cc1[c]c(-c2ccccc2)cc(C=O)c1 + [H] (hydrogen atom),4.939

### C#Cc1cc(CC)cc(C(=O)OC)c1

bond,radicals formed,enthalpy of homolysis (eV)
C-C,[C]#C + CCc1c[c]cc(C(=O)OC)c1,6.056
C-C,C#Cc1c[c]cc(C(=O)OC)c1 + [CH2]C (ethyl radical),4.471
C-C,C#Cc1cc([CH2])cc(C(=O)OC)c1 + [CH3] (methyl radical),3.393
C-C,C#Cc1c[c]cc(CC)c1 + CO[C]=O,4.671
C-O,C#Cc1cc([C]=O)cc(CC)c1 + C[O] (methoxy radical),4.374
C-O,C#Cc1cc(CC)cc(C([O])=O)c1 + [CH3] (methyl radical),3.808
C-H,[C]#Cc1cc(CC)cc(C(=O)OC)c1 + [H] (hydrogen atom),5.680
C-H,C#Cc1[c]c(CC)cc(C(=O)OC)c1 + [H] (hydrogen atom),4.940
C-H,C#Cc1cc([CH]C)cc(C(=O)OC)c1 + [H] (hydrogen atom),3.812
C-H,C#Cc1cc(C[CH2])cc(C(=O)OC)c1 + [H] (hydrogen atom),4.421
C-H,C#Cc1cc(CC)[c]c(C(=O)OC)c1 + [H] (hydrogen atom),4.943
C-H,C#Cc1cc(CC)cc(C(=O)O[CH2])c1 + [H] (hydrogen atom),4.303
C-H,C#Cc1[c]c(C(=O)OC)cc(CC)c1 + [H] (hydrogen atom),4.996

### C#Cc1cc(CO)cc(OC)c1

bond,radicals formed,enthalpy of homolysis (eV)
C-C,[C]#C + COc1c[c]cc(CO)c1,6.050
C-C,C#Cc1c[c]cc(OC)c1 + [CH2]O,4.314
C-O,C#Cc1cc([CH2])cc(OC)c1 + [OH] (hydroxyl radical),3.542
C-O,C#Cc1c[c]cc(CO)c1 + C[O] (methoxy radical),4.429
C-O,C#Cc1cc([O])cc(CO)c1 + [CH3] (methyl radical),2.871
C-H,[C]#Cc1cc(CO)cc(OC)c1 + [H] (hydrogen atom),5.665
C-H,C#Cc1[c]c(CO)cc(OC)c1 + [H] (hydrogen atom),4.985
C-H,C#Cc1cc([CH]O)cc(OC)c1 + [H] (hydrogen atom),3.604
O-H,C#Cc1cc(C[O])cc(OC)c1 + [H] (hydrogen atom),4.556
C-H,C#Cc1cc(CO)[c]c(OC)c1 + [H] (hydrogen atom),4.929
C-H,C#Cc1cc(CO)cc(O[CH2])c1 + [H] (hydrogen atom),4.248
C-H,C#Cc1[c]c(OC)cc(CO)c1 + [H] (hydrogen atom),4.958
~~~
Happy New Year, Witches!
Importantly, each of the Pagan festivals celebrate astronomical or seasonal events. Specifically, there are eight major seasonal sub-divisions of the year: the March and September equinoxes, the June and December solstices, and the four cross-quarter days in between them. And each of these seasonal events are celebrated on the Great Wheel of the Year.
Samhain is one of the cross-quarter festivals, and it's celebrated at the midpoint between the Autumnal equinox (aka: Mabon) and the Winter Solstice (aka: Yule).
It's a time that heralds the dark and the coming cold. Leaves are falling from the trees. Some animals are going into hibernation. Life is leaving this realm, and Winter is coming. Death is upon us. At Samhain, the veils are the thinnest between the worlds, and it's a time of honouring our ancestors and the beloved dead. It's a time for introspection and divination. Sometimes referred to as the third Harvest Festival, Samhain is also a time to reflect on all that we've achieved over the previous year, and to start dreaming into our hopes and aspirations for the year that lays ahead.
In the Northern Hemisphere, this cross-quarter festival astronomically falls at the end of October, which is why they celebrate Samhain/Halloween, then. But here in the Southern Hemisphere, the midpoint of the Autumnal equinox and the Winter solstice falls at the very beginning of May. In fact, the High Holy Day (or Sabbat) of Samhain is officially recognised on 1 May. But if we're going to get all technical and astronomical about it, Samhain changes slightly from year to year. This year, Samhain was held on 5 May. 🤓
(I would note that, rather than thinking of the Sabbats as 'single-day' events of ritual and celebration, I think of them as whole seasons that last for five or six weeks each. The wisdom of Samhain will guide and direct us from 5 May all the way through to Yule on 22 June. We're about two weeks into Samhain season, right now.)
I mean, if you stop to think about it, doesn't this make sense to you? Doesn't it seem odd or incongruent for people to celebrate Samhain in October, here . . . in mid-Spring? Doesn't it feel weird to decorate our homes with skulls, ghosts, and other symbols of death and the Otherworld in the midst of mid-Spring's warmth and the flurry of new life, blossoms, and bees?
Long story, short . . . NOW's the time to dig out your crystal skulls; to carve a jack-o-lantern to ward off mischievous spirits; to create an ancestor's altar; and to dive into your divination practices to seek guidance on the year ahead. (e.g. Dreams, scrying, or casting a tarot or runes spread for the upcoming year). 👻🎃🔮
Let's energetically align with the magic and cycles of Life where we actually live, rather than intellectually, unquestioningly adhering to a calendar that is created for the Northern Hemisphere.

Celebrating Samhain
I'll post a separate article in the next couple of days with ideas on how we celebrate Samhain, and some thoughts on what this Sabbat is guiding us to consider. What is the wisdom of Samhain?
And how can we see this numerologically or astrologically?
It's fascinating to recognise the inherent wisdom and connection between these seemingly disparate modalities.
And on that note, I wish you all a blessed Samhain! As always, if you have any questions at all, please feel free to reach out. I love hearing from you when you do! Thank you for your company on this path. I am so grateful for it. 🙏🎃👻
Blessed Be!
Juliette xo